In full disclosure, we received tickets for Blue Man Group as part of our Blogger Bash experience. A review was not required.
'''
Enthalpies of homolysis, calculated (gas phase, 298.15 K, ±2 kJ/mol):

NNc1sc(F)nc1F:

| bond | radicals formed | enthalpy of homolysis (kJ/mol) |
| --- | --- | --- |
| N-N | [NH2] (amino radical) + [NH]c1sc(F)nc1F | 185 |
| C-N | [NH]N + Fc1[c]sc(F)n1 | 363 |
| C-F | NNc1s[c]nc1F + [F] (fluorine atom) | 512 |
| C-F | NNc1[c]nc(F)s1 + [F] (fluorine atom) | 529 |
| N-H | [NH]Nc1sc(F)nc1F + [H] (hydrogen atom) | 337 |
| N-H | N[N]c1sc(F)nc1F + [H] (hydrogen atom) | 294 |

CS(=O)C=CC=O:

| bond | radicals formed | enthalpy of homolysis (kJ/mol) |
| --- | --- | --- |
| C-S | [CH3] (methyl radical) + O=CC=C[S]=O | 214 |
| C-S | C[S]=O + [CH]=CC=O | 267 |
| C-C | [CH]=CS(C)=O + [CH]=O (formyl radical) | 397 |
| C-H | [CH2]S(=O)C=CC=O + [H] (hydrogen atom) | 428 |
| C-H | CS(=O)[C]=CC=O + [H] (hydrogen atom) | 454 |
| C-H | CS(=O)C=[C]C=O + [H] (hydrogen atom) | 453 |
| C-H | CS(=O)C=C[C]=O + [H] (hydrogen atom) | 364 |

N#CC1CCCC1CO:

| bond | radicals formed | enthalpy of homolysis (kJ/mol) |
| --- | --- | --- |
| C-C | [C]#N + OCC1[CH]CCC1 | 499 |
| C-C | N#CC1[CH]CCC1 + [CH2]O | 358 |
| C-O | [CH2]C1CCCC1C#N + [OH] (hydroxyl radical) | 398 |
| C-H | N#C[C]1CCCC1CO + [H] (hydrogen atom) | 370 |
| C-H | N#CC1[CH]CCC1CO + [H] (hydrogen atom) | 410 |
| C-H | N#CC1C[CH]CC1CO + [H] (hydrogen atom) | 407 |
| C-H | N#CC1CC[CH]C1CO + [H] (hydrogen atom) | 408 |
| C-H | N#CC1CCC[C]1CO + [H] (hydrogen atom) | 404 |
| C-H | N#CC1CCCC1[CH]O + [H] (hydrogen atom) | 400 |
| O-H | N#CC1CCCC1C[O] + [H] (hydrogen atom) | 443 |

CCOC(=O)NCS:

| bond | radicals formed | enthalpy of homolysis (kJ/mol) |
| --- | --- | --- |
| C-C | [CH3] (methyl radical) + [CH2]OC(=O)NCS | 378 |
| C-O | [CH2]C (ethyl radical) + [O]C(=O)NCS | 380 |
| C-O | CC[O] + O=[C]NCS | 422 |
| C-N | CCO[C]=O + [NH]CS | 424 |
| C-N | CCOC([NH])=O + [CH2]S | 380 |
| C-S | [CH2]NC(=O)OCC + [SH] (sulfanyl radical) | 291 |
| C-H | [CH2]COC(=O)NCS + [H] (hydrogen atom) | 431 |
| C-H | C[CH]OC(=O)NCS + [H] (hydrogen atom) | 410 |
| N-H | CCOC(=O)[N]CS + [H] (hydrogen atom) | 452 |
| C-H | CCOC(=O)N[CH]S + [H] (hydrogen atom) | 387 |
| S-H | CCOC(=O)NC[S] + [H] (hydrogen atom) | 370 |

CSCC(O)CC=O:

| bond | radicals formed | enthalpy of homolysis (kJ/mol) |
| --- | --- | --- |
| C-S | [CH3] (methyl radical) + O=CCC(O)C[S] | 307 |
| C-S | C[S] + [CH2]C(O)CC=O | 311 |
| C-C | [CH2]SC + O=CC[CH]O | 332 |
| C-O | CSC[CH]CC=O + [OH] (hydroxyl radical) | 401 |
| C-C | CSC[CH]O + [CH2]C=O | 330 |
| C-C | [CH2]C(O)CSC + [CH]=O (formyl radical) | 355 |
| C-H | [CH2]SCC(O)CC=O + [H] (hydrogen atom) | 400 |
| C-H | CS[CH]C(O)CC=O + [H] (hydrogen atom) | 394 |
| C-H | CSC[C](O)CC=O + [H] (hydrogen atom) | 390 |
| O-H | CSCC([O])CC=O + [H] (hydrogen atom) | 448 |
| C-H | CSCC(O)[CH]C=O + [H] (hydrogen atom) | 388 |
| C-H | CSCC(O)C[C]=O + [H] (hydrogen atom) | 375 |

O=[N+]([O-])CC(F)CCF:

| bond | radicals formed | enthalpy of homolysis (kJ/mol) |
| --- | --- | --- |
| C-C | [CH2][N+](=O)[O-] + F[CH]CCF | 380 |
| C-F | O=[N+]([O-])C[CH]CCF + [F] (fluorine atom) | 470 |
| C-C | O=[N+]([O-])C[CH]F + [CH2]CF | 386 |
| C-C | [CH2]C(F)C[N+](=O)[O-] + [CH2]F | 391 |
| C-F | [CH2]CC(F)C[N+](=O)[O-] + [F] (fluorine atom) | 471 |
| C-H | O=[N+]([O-])[CH]C(F)CCF + [H] (hydrogen atom) | 417 |
| C-H | O=[N+]([O-])C[C](F)CCF + [H] (hydrogen atom) | 408 |
| C-H | O=[N+]([O-])CC(F)[CH]CF + [H] (hydrogen atom) | 426 |
| C-H | O=[N+]([O-])CC(F)C[CH]F + [H] (hydrogen atom) | 419 |
| C-N | O=[N+][O-] + [CH2]C(F)CCF | 251 |
'''
Like many I have heard the whispers and rumors of a show that did not fall into one specific category, but the most amazing experiences usually don’t have a concise description. Thus, my love of Blue Man Group was born. As participants of Blogger Bash this year, we were invited to watch a special performance of Blue Man Group in Astor Place. I was intrigued to experience what this show was all about.
It is widely known that they are a group of men painted blue that play drums and do not talk. However, after 90 minutes and no intermission, I learned this show incorporates music, technology, humor and an impressive interaction with the audience. As a writer for Mommy University, I am always thinking about the educational components of a performance and Blue Man Group definitely embeds a lot of qualities to engage your brain.
Mommy University Presents
5 Brain Boosting Reasons to See During Blue Man Group
Teaches Musical Appreciation
The show begins and ends with drumming by Blue Man Group. Accompanying them at different points is a support band that can be seen with their glow in the dark costumes but most times will just be heard. The show has some great music but what impressed me the most was the musical innovation demonstrated when they played pipes with drumsticks and then manipulated the sounds as they moved the pipes. Creativity can open the door for music to appear as demonstrated when music can be created from unusual objects.
[a data listing, not part of this text]
**Computed enthalpies of homolysis of CC(=O)C1C(=O)NC(=O)C1C (isolated molecules, 298.15 K, ±2 kJ/mol)**

{"bond": "C-C", "radicals_formed": "C[C]=O + CC1[CH]C(=O)NC1=O", "enthalpy_of_homolysis_kj_per_mol": 327}
{"bond": "C-C", "radicals_formed": "CC(=O)C1[CH]C(=O)NC1=O + [CH3]", "enthalpy_of_homolysis_kj_per_mol": 363}
{"bond": "C-C", "radicals_formed": "[CH3] + CC1C(=O)NC(=O)C1[C]=O", "enthalpy_of_homolysis_kj_per_mol": 371}
{"bond": "C-H", "radicals_formed": "CC(=O)[C]1C(=O)NC(=O)C1C + [H]", "enthalpy_of_homolysis_kj_per_mol": 375}
{"bond": "C-H", "radicals_formed": "C[C]1C(=O)NC(=O)C1C(C)=O + [H]", "enthalpy_of_homolysis_kj_per_mol": 382}
{"bond": "C-H", "radicals_formed": "[CH2]C(=O)C1C(=O)NC(=O)C1C + [H]", "enthalpy_of_homolysis_kj_per_mol": 403}
{"bond": "C-H", "radicals_formed": "[CH2]C1C(=O)NC(=O)C1C(C)=O + [H]", "enthalpy_of_homolysis_kj_per_mol": 428}
{"bond": "N-H", "radicals_formed": "CC(=O)C1C(=O)[N]C(=O)C1C + [H]", "enthalpy_of_homolysis_kj_per_mol": 514}
Encourages Audience Members to Go with The Flow
In addition, to Blue Man Group’s ability to catch marshmallows in mid-air with their mouths, there is a lot of give and take that occurs with audience members. Essentially, this means that my theater going experience with this show on that day will be uniquely different from any other Blue Man Group performance. Often times, we think that going to the theater entails sitting in the audience and watching; however, Blue Man Group redefines this experience. As I watched an audience member throw pieces of Toblerone chocolate to one of the Blue Men (and yes he caught it in his mouth), I realized that it is important for us as individuals to go with the flow as the surprises in life sometimes are sweeter when we let go of control.
Provides Interaction with Technology
Three over sized cell phones came from the ceiling for a portion of the show and as each screen was swiped by the Blue Men, it made me realize that it is okay to live life in the moment. Not all moments need to be documented by camera, posted on Facebook, or tweeted. In fact, there was a comment about the audience members documenting the show (which we admittedly were). We had the pleasure of receiving permission to take pictures which is not typically allowed; however. even with photos, it will not fully communicate how cool this show is.

The information presented in this segment of the show will make you think about technology and our reliance on it.
Multi-Sensory Experience
Drums splattering paint, glow in the dark rock band, flickering lights, toilet paper, over sized cell phones, all of this is a sensory playground for older children and adults. The front seats are called the poncho seats as audience members get to wear ponchos as they are splattered with paint or bananas (as one person described to me). If you have a child that is sensitive to loud noise or lights, you will need to decide if this show will be too much for them at this time. (It should be noted that Blue Man Group will be doing an Autism-friendly show on September 26, 2015 at 2pm in NYC, October 4, 2015 at 4pm in Chicago and December 5, 2015 at 6pm in Orlando. A donation will be made to Autism Speaks.)

It was so amazing to see these amazing entertainers perform using glow-in-the-dark paint while drumming!
Next comes calculated results. The text continues afterwards.
+++
Conformers (calculated, isolated molecules, atoms numbered as in the SMILES, hydrogens last, ±0.004 eV)

**NC(=O)CS(=O)(=O)NCC(F)(F)F**

conformer	shape	relative energy (eV)
1	H14-N1-C2-O3 -170°; N1-C2-C4-S5 -130°; C2-C4-S5-O6 -176°; C4-S5-N8-C9 -94°; S5-N8-C9-C10 97°; hydrogen bond N8-H···O3 2.16 Å	0.000
2	H14-N1-C2-O3 -165°; N1-C2-C4-S5 -107°; C2-C4-S5-O6 -173°; C4-S5-N8-C9 -67°; S5-N8-C9-C10 -149°	0.005
3	H14-N1-C2-O3 -162°; N1-C2-C4-S5 -76°; C2-C4-S5-O6 58°; C4-S5-N8-C9 76°; S5-N8-C9-C10 139°	0.016
4	H14-N1-C2-O3 -7°; N1-C2-C4-S5 -48°; C2-C4-S5-O6 66°; C4-S5-N8-C9 -97°; S5-N8-C9-C10 114°; hydrogen bond N1-H···O6 2.12 Å	0.036

**CC(=O)OCOC(=O)[C@H](N)c1ccccc1**

conformer	shape	relative energy (eV)
1	C1-C2-O4-C5 178°; C2-O4-C5-O6 -81°; O4-C5-O6-C7 -82°; C5-O6-C7-O8 -2°; O6-C7-C9-N10 173°	0.000
2	C1-C2-O4-C5 -178°; C2-O4-C5-O6 82°; O4-C5-O6-C7 176°; C5-O6-C7-O8 1°; O6-C7-C9-N10 -155°	0.018
3	C1-C2-O4-C5 -178°; C2-O4-C5-O6 79°; O4-C5-O6-C7 -177°; C5-O6-C7-O8 -2°; O6-C7-C9-N10 -163°	0.025
4	C1-C2-O4-C5 -177°; C2-O4-C5-O6 79°; O4-C5-O6-C7 177°; C5-O6-C7-O8 -2°; O6-C7-C9-N10 167°	0.025
5	C1-C2-O4-C5 -179°; C2-O4-C5-O6 -180°; O4-C5-O6-C7 -84°; C5-O6-C7-O8 0°; O6-C7-C9-N10 -167°	0.032

**COc1c(NN)ccc([C@H](C#N)[C@H](O)OC)c1NO**

conformer	shape	relative energy (eV)
1	C1-O2-C3-C4 -81°; C3-C4-N5-N6 -160°; C4-N5-N6-H24 -83°; C8-C9-C10-C11 -126°; C9-C10-C13-O14 77°; hydrogen bond O19-H···N12 2.17 Å	0.000
2	C1-O2-C3-C4 90°; C3-C4-N5-N6 159°; C4-N5-N6-H24 83°; C8-C9-C10-C11 24°; C9-C10-C13-O14 46°; hydrogen bond O19-H···O15 1.93 Å	0.007
3	C1-O2-C3-C4 96°; C3-C4-N5-N6 -157°; C4-N5-N6-H24 -144°; C8-C9-C10-C11 38°; C9-C10-C13-O14 46°; hydrogen bond O19-H···O15 1.84 Å	0.012
4	C1-O2-C3-C4 -85°; C3-C4-N5-N6 -161°; C4-N5-N6-H24 -150°; C8-C9-C10-C11 -85°; C9-C10-C13-O14 79°; hydrogen bond O19-H···O15 1.87 Å	0.027
5	C1-O2-C3-C4 100°; C3-C4-N5-N6 -155°; C4-N5-N6-H24 -83°; C8-C9-C10-C11 28°; C9-C10-C13-O14 51°; hydrogen bond N18-H···O15 2.11 Å	0.093

**C[C@H]1CNCCC[C@@H]2C[C@@H](C(N)=O)NC[C@H]21**

conformer	shape	relative energy (eV)
1	C9-C10-C11-N12 121°; C10-C11-N12-H34 7°	0.000
2	C9-C10-C11-N12 109°; C10-C11-N12-H34 -179°	0.051
3	C9-C10-C11-N12 -66°; C10-C11-N12-H34 2°; hydrogen bond N14-H···O13 2.14 Å	0.074
4	C9-C10-C11-N12 94°; C10-C11-N12-H34 -170°	0.147
+++
Back to the text.
Makes You Think
Blue Man Group will impress you as a multi-sensory, musical experience that gets you to think. During one segment, a voice projects over the sound system explaining how the eyes understand and perceive the world. There are authentic messages within the show. They happen often and quickly which means that each person who experiences this show will take something different from it.
Established over twenty-five years ago by three college graduates they created Blue Man Group in a small theater in New York and now it is a global sensation. The show exists in several cities including: New York, Chicago, Boston, Orlando, Las Vegas, and another traveling tour. The show is refreshed with new music, technology, as well as new stories. It is a unique, enthralling and innovative performance that we are thankful to experience! It was unforgettable!